Mollie Toppe, WVU Extension Service agent in Wetzel County.
What’s the news?
involvement in West Virginia’s agriculture industry continues to expand, and each
year, West Virginia University Extension Service serves this growing
-- a table of results --
# Relaxed crystal structures (computed, ±1.2 kcal/mol per atom)

### Mg5Cd
Space group Cm (No. 8), 12 atoms in the conventional cell
Cell: a = 11.596 Å, b = 3.178 Å, c = 7.443 Å, β = 105.50 °
Mg ×2 at 0.4980 0.5000 0.0049; neighbours 2 Cd at 3.10 Å, 10 Mg at 3.12–3.22 Å
Mg ×2 at 0.1717 0.5000 0.3328; neighbours 9 Mg at 3.08–3.18 Å, 3 Cd at 3.11–3.17 Å
Mg ×2 at 0.0520 0.0000 0.6027; neighbours 2 Cd at 3.07 Å, 10 Mg at 3.14–3.22 Å
Mg ×2 at 0.3327 0.0000 0.6674; neighbours 11 Mg at 3.12–3.18 Å, 1 Cd at 3.14 Å
Mg ×2 at 0.2218 0.5000 0.9465; neighbours 10 Mg at 3.08–3.20 Å, 2 Cd at 3.15 Å
Cd ×2 at 0.3907 0.0000 0.2791; neighbours 10 Mg at 3.07–3.17 Å, 2 Cd at 3.18 Å
Volume 132.2 Å³ per formula unit, formation energy -3 kcal/mol

### MgCd
Space group Cm (No. 8), 12 atoms in the conventional cell
Cell: a = 11.219 Å, b = 3.166 Å, c = 7.407 Å, β = 106.36 °
Mg ×2 at 0.4883 0.5000 0.9935; neighbours 6 Cd at 2.99–3.08 Å, 6 Mg at 3.17–3.19 Å
Mg ×2 at 0.1181 0.5000 0.7264; neighbours 7 Cd at 3.02–3.12 Å, 5 Mg at 3.10–3.19 Å
Mg ×2 at 0.1700 0.5000 0.3362; neighbours 7 Cd at 3.03–3.07 Å, 5 Mg at 3.10–3.19 Å
Cd ×2 at 0.3380 0.0000 0.6654; neighbours 7 Mg at 2.99–3.07 Å, 5 Cd at 3.14–3.23 Å
Cd ×2 at 0.4505 0.5000 0.3857; neighbours 6 Mg at 3.03–3.12 Å, 6 Cd at 3.12–3.17 Å
Cd ×2 at 0.2687 0.0000 0.0595; neighbours 7 Mg at 3.02–3.08 Å, 5 Cd at 3.12–3.23 Å
Volume 42.1 Å³ per formula unit, formation energy -3 kcal/mol

---

# Relaxed crystal structure (±0.05 eV/atom)

MgCd2
Space group Cmcm (No. 63), 12 atoms in the conventional cell
Cell: a = 3.176 Å, b = 15.641 Å, c = 4.997 Å
Mg ×4; neighbours 10 Cd at 3.02–3.08 Å, 2 Mg at 3.18 Å
Cd ×4; neighbours 6 Mg at 3.02–3.08 Å, 6 Cd at 3.03–3.18 Å
Cd ×4; neighbours 8 Cd at 3.05–3.18 Å, 4 Mg at 3.05–3.08 Å
Volume 62.1 Å³ per formula unit, formation energy -0.060 eV/atom


Lowest-energy products of mixtures of solids, 0 K (computed, machine-learned potential)

Cs2Te + Sr → 2 Cs + SrTe   -0.37 ± 0.15 eV
BeTe + Li2Te: no products of lower energy found
3 PtS + 4 Zn → Pt3Zn + 3 ZnS   -5.22 ± 0.3 eV
Hg2Br2 + Pd → HgBr2 + PdHg   -0.45 ± 0.1 eV
PbCl4 + Hf → Pb + HfCl4   -6.81 ± 0.12 eV
EuCl2 + Sm: no products of lower energy found
LaBr3 + Rh: no products of lower energy found
H2S + Tb2S3: no products of lower energy found
Zn3N2 + LuN: no products of lower energy found
AcCl3 + TaCl5: no products of lower energy found

CdI2 + SnI4: no products of lower energy found
2 FeCl2 + Th -> 2 Fe + ThCl4   −122 ± 3 kcal/mol
Tb2S3 + Bi: no products of lower energy found
PdO + 2 K -> Pd + K2O   −57 ± 1.8 kcal/mol
FeSe + Mn -> Fe + MnSe   −31 ± 3 kcal/mol
3 Cs2O + 2 Au -> Cs3AuO + Cs3AuO2   −11 ± 5 kcal/mol
As2Se3 + 2 Tm -> 2 As + Tm2Se3   −230 ± 6 kcal/mol
CCl3 + Ac -> C + AcCl3   −239 ± 2 kcal/mol

Al2Se3 + Fe: no products of lower energy found
RuF4 + InF3: no products of lower energy found
HgS + SnS: no products of lower energy found
CdO + Co: no products of lower energy found

CeS2 + Pu = CeS + PuS   -260 ± 30 kJ/mol
Ho2Se3 + In: no products of lower energy found

CoF3 + SmF3: no products of lower energy found
WSe2 + TiSe2: no products of lower energy found
OsCl4 + CCl4: no products of lower energy found
ThO2 + Pu: no products of lower energy found
NdCl3 + ZnCl2: no products of lower energy found
TlBr3 + NbBr5: no products of lower energy found
3 PmI3 + 2 Ho -> 2 HoI3 + 3 PmI   -0.02 ± 0.3 eV
2 PI3 + PdI2 -> 4 I2 + PdP2   -0.15 ± 0.2 eV

TbI3 + Ni: no products of lower energy found
DyI3 + LaI3: no products of lower energy found
population through the West Virginia Women in Agriculture Conference.
This year’s conference, to be held on Nov. 2-3 at Oglebay Resort and
Conference Center in Wheeling, is set to empower women to grow their operations,
The text is interrupted here by a data listing:
/*
Crystal structures (computed, ±0.7 kcal/mol per atom)

### BaCaEuSbO6
Space group P2/c (No. 13), 40 atoms in the conventional cell
Cell: a = 8.233 Å, b = 8.228 Å, c = 11.683 Å, β = 134.69 °
Ba ×2; neighbours 12 O at 2.61–3.56 Å
Ba ×2; neighbours 10 O at 2.64–3.11 Å
Ca ×2; neighbours 6 O at 2.24–2.34 Å
Ca ×2; neighbours 6 O at 2.28–2.30 Å
Eu ×2; neighbours 8 O at 2.32–3.00 Å
Eu ×2; neighbours 8 O at 2.30–3.20 Å
Sb ×2; neighbours 6 O at 1.98–2.01 Å
Sb ×2; neighbours 6 O at 1.96–2.04 Å
O ×4; neighbours 1 Sb at 1.98 Å, 1 Ca at 2.29 Å, 1 Eu at 2.55 Å, 2 Ba at 2.61–3.11 Å
O ×4; neighbours 1 Sb at 2.04 Å, 1 Ca at 2.33 Å, 2 Eu at 2.41–2.53 Å, 1 Ba at 2.96 Å
O ×4; neighbours 1 Sb at 2.01 Å, 1 Eu at 2.32 Å, 1 Ca at 2.34 Å, 2 Ba at 2.99–3.05 Å
O ×4; neighbours 1 Sb at 1.98 Å, 1 Ca at 2.30 Å, 1 Eu at 2.37 Å, 2 Ba at 2.93–3.04 Å
O ×4; neighbours 1 Sb at 1.99 Å, 1 Ca at 2.28 Å, 1 Eu at 2.30 Å, 2 Ba at 2.65–3.56 Å
O ×4; neighbours 1 Sb at 1.96 Å, 1 Ca at 2.24 Å, 2 Ba at 2.64–2.73 Å, 2 Eu at 3.00–3.20 Å
Volume 140.7 Å³ per formula unit, formation energy -661 kcal/mol

---

### NaSr2LaTi4O12
Space group I4/mmm (No. 139), 40 atoms in the conventional cell
Cell: a = 5.480 Å, c = 15.489 Å
Na ×2; neighbours 12 O at 2.74–2.76 Å
Sr ×4; neighbours 12 O at 2.74–2.76 Å
La ×2; neighbours 12 O at 2.69–2.74 Å
Ti ×8; neighbours 6 O at 1.92–1.95 Å
O ×4; neighbours 2 Ti at 1.95 Å, 4 Sr at 2.74 Å
O ×4; neighbours 2 Ti at 1.92 Å, 2 Na at 2.74 Å, 2 La at 2.74 Å
O ×16; neighbours 2 Ti at 1.94 Å, 1 La at 2.69 Å, 2 Sr at 2.74–2.76 Å, 1 Na at 2.76 Å
Volume 232.5 Å³ per formula unit, formation energy -1563 kcal/mol

---

### Li4Fe3TiO8
Space group P1 (No. 1), 16 atoms in the conventional cell
Cell: a = 4.952 Å, b = 5.581 Å, c = 6.408 Å, α = 90.69 °, β = 90.08 °, γ = 90.22 °
Li ×1; neighbours 4 O at 1.92–1.99 Å
Li ×1; neighbours 4 O at 1.96–2.03 Å
Li ×1; neighbours 4 O at 1.90–1.99 Å
Li ×1; neighbours 4 O at 1.95–2.03 Å
Ti ×1; neighbours 4 O at 1.80–1.86 Å
Fe ×1; neighbours 4 O at 1.91–2.07 Å
Fe ×1; neighbours 4 O at 1.86–1.91 Å
Fe ×1; neighbours 4 O at 1.84–1.90 Å
O ×1; neighbours 1 Ti at 1.80 Å, 2 Li at 1.98–2.02 Å, 1 Fe at 2.07 Å
O ×1; neighbours 1 Ti at 1.86 Å, 1 Fe at 1.91 Å, 2 Li at 1.99–2.03 Å
O ×1; neighbours 2 Fe at 1.86–1.91 Å, 2 Li at 1.90–1.96 Å
O ×1; neighbours 2 Fe at 1.86–1.90 Å, 2 Li at 1.98 Å
O ×1; neighbours 2 Fe at 1.86–1.90 Å, 2 Li at 1.96–2.00 Å
O ×1; neighbours 1 Ti at 1.86 Å, 1 Fe at 1.91 Å, 2 Li at 1.99–2.03 Å
O ×1; neighbours 2 Fe at 1.84–1.91 Å, 2 Li at 1.92–1.95 Å
O ×1; neighbours 1 Ti at 1.80 Å, 2 Li at 1.96–1.99 Å, 1 Fe at 2.06 Å
Volume 177.1 Å³ per formula unit, formation energy -807 kcal/mol

---

### LiMnPO4
Space group P2_13 (No. 198), 28 atoms in the conventional cell
Cell: a = 7.047 Å
Li ×4; neighbours 4 O at 1.78–1.93 Å
Mn ×4; neighbours 3 O at 2.05 Å
P ×4; neighbours 4 O at 1.48–1.55 Å
O ×12; neighbours 1 P at 1.55 Å, 1 Li at 1.93 Å, 1 Mn at 2.05 Å
O ×4; neighbours 1 P at 1.48 Å, 1 Li at 1.78 Å
Volume 87.5 Å³ per formula unit, formation energy -397 kcal/mol
*/
The text goes on here.
lead in their communities and never stop learning.
Each year, the conference’s session topics are different, tailored
specifically to meet the everchanging needs of today’s women farmers,
innovators and entrepreneurs.
Find out more about registration and the educational sessions available at the conference.
Quotes and comments
“When we sit down to plan and develop the educational content for each year’s conference, we look at past evaluations; we look at current trends and opportunities, such as growing hops for breweries and expanding cideries in West Virginia. And, we also look at topics that we think will make our female producers and agriculturalists more productive and efficient in their operations.” - Jennifer Williams, WVU Extension Service Associate Dean for Partnerships and Initiatives and education committee chair for the conference
“Women are so good at building relationships and making connections. They can really use some of those skills to their advantage with their business to market to places maybe they haven’t thought of before. And, sometimes the opportunity isn’t there; you have to create the opportunity. We’ve done some of that in Wetzel County with a group of farmers, and you have to put the work in. But, then there’s a way to market your product that wasn’t there before.”
“I would like to talk about some of those opportunities with the other farmers who are there to get them thinking creatively about how they can market their products in different ways. It doesn’t have to be a traditional farmers market model, and really, to be successful, I think you have to go beyond that.” - Mollie Toppe, WVU Extension Service agent in Wetzel County, co-owner of Jennings Brae Bank Farm and conference speaker
Audio file (0:35): Jennifer Williams on tailoring the educational content
Audio file (0:18): Mollie Toppe on building relationships
Audio file (0:18): Mollie Toppe on creative opportunities
Link to original story: WVU Extension Service Women in Agriculture program
West Virginia Women in Agriculture Conference webpage
Target audiences
Female farmers
Female agribusiness owners
Women interested in farming and agriculture
Women who work in the agriculture industry
CONTACT: Hannah Booth, WVU Extension Service